Words by James Elizabeth Arnett | Images by Lane Dorsey

Humans are evolved, but still have urges and reflexes. Do you believe that man, at his core, is animalistic in nature?
What, no simple warm up questions? [laughs] Well, I suppose that having a background in experimental psychology I’ve developed a degree of insight into human behavior and development; I do believe that at the core, we are all driven and motivated by innate forces that are akin to our animal relatives. I think that what differentiates us as humans is our executive functioning, inhibition and planning. However, having worked with criminal populations, I can certainly appreciate that we are all not as ‘evolved’ as we’d like to think.
Do you feel any behavioral restrictions or urges that you have to fight on a day to day basis?
Does the insatiable urge for pizza count? Honestly, I think that we all live with behavioral restrictions on a daily basis. Wherever you live, you’re bound by laws, rules, and regulations that are structured upon societal norms. I’m sure we’d all love to act out from time to time, but we’re conditioned to follow those norms. It’s the people that deviate from them that seem to have all the fun and get into the most trouble. [laughs]
Your look is associated with the likes of Vikings and pirates. Are the beard and tattoos a way of expressing your inner barbarian?
Maybe I just have a really weak jawline. [laughs] Okay, not really. I think that my beard initially developed out of a dislike for shaving. Then add the fact that I’ve always looked younger than I am, I think that having facial hair was a way to combat that perception; when you’re younger you always want to look older. My tattoos are a way of expressing myself to a degree. But mostly I just like the aesthetic of them.
For you, are tattoos a cover-up or a reveal?
I don’t think that my tattoos are that deep. The perception that tattoos have to carry some special meaning or have to say something has always been lost on me; I’ll stick to my guns on this one, and leave it to the aesthetics over the meaning. However, that being said, and at risk of sounding hypocritical, I do have a few tiny tattoos that mean the world to me.

Tell us about the sensations you experience when a needle touches your skin. Is it as addictive as we hear?
Ugh. I absolutely hate getting tattooed. Honestly, you’ve got to be some sort of masochist to enjoy that awful sensation. For me the addictive part is the end result, the tattoo itself. The sensation is certainly not a pleasant experience for me; and I’ve found that the older I get, the worse the tattooing feels. Granted I can sit for hours like a champ, but I’m dreading each line being laid down.
Young men see your images and idealize you as a symbol of masculinity. Does this add any pressure to you to be a role-model?
I’ve never really viewed myself as a role model; but I guess what I can’t deny is the inspiration people seem to borrow from my work. The response I’ve gotten thus far is very humbling. I think that the pressure lies in trying to maintain the standard I’ve set for myself, while at the same time trying to evolve. In terms of masculinity, it’s never been anything I’ve sought to capture or let define me. I think the masculinity comes out strongest in the imagery I choose to share. I think that the imagery itself is highly influenced by the photographers and stylists’ personal takes on the whole beard and tattooed theme. I have a definite soft side but people seem to want to capture the darker rugged side, and I think that by virtue of that I’m more or less defined as such.
What does masculinity look like to you?
I think that masculinity is confidence, and not being bound by what ought to be ‘masculine’. A truly masculine man can do the most atypical non-masculine thing and still carry that manly vibe. I don’t think that it’s something so easily defined, or something that can be made artificially. Some dudes are just masculine, and there’s no real way to explain it… they just are.

H&M, Boots: Doc Martens

[a data listing, not part of this text]
____________
# Relaxed crystal structures (computed, from a machine-learned potential, ±3 kJ/mol per atom)

MgMo3WTe4Se2S2
Space group R3m (No. 160), 39 atoms in the conventional cell
Cell: a = 3.357 Å, c = 87.639 Å
Mg ×3 at 0.3333 0.6667 0.5684
Te ×3 at 0.3333 0.6667 0.3844
Te ×3 at 0.3333 0.6667 0.5333
Te ×3 at 0.3333 0.6667 0.3418
Te ×3 at 0.3333 0.6667 0.4908
Mo ×3 at 0.3333 0.6667 0.2860
Mo ×3 at 0.3333 0.6667 0.4376
Mo ×3 at 0.6667 0.3333 0.5121
W ×3 at 0.6667 0.3333 0.3631
Se ×3 at 0.3333 0.6667 0.6006
Se ×3 at 0.6667 0.3333 0.3047
S ×3 at 0.6667 0.3333 0.4205
S ×3 at 0.6667 0.3333 0.4547
Volume 285.1 Å³ per formula unit, formation energy -548 kJ/mol

MgMoW2Te2Se2S2
Space group P1 (No. 1), 10 atoms in the conventional cell
Cell: a = 3.319 Å, b = 3.319 Å, c = 33.361 Å, α = 87.42 °, β = 87.33 °, γ = 60.00 °
Mg ×1 at 0.2299 0.2265 0.2299
Te ×1 at 0.8026 0.8104 0.5152
Te ×1 at 0.7660 0.7774 0.6283
Mo ×1 at 0.6099 0.5975 0.1054
W ×1 at 0.1176 0.1273 0.5718
W ×1 at 0.8548 0.8527 0.3669
Se ×1 at 0.1721 0.1715 0.4167
Se ×1 at 0.2042 0.2006 0.3171
S ×1 at 0.2911 0.2773 0.0604
S ×1 at 0.2619 0.2510 0.1506
Volume 317.7 Å³ per formula unit, formation energy -415 kJ/mol

MgMoW3Te4Se2S2
Space group R3m (No. 160), 39 atoms in the conventional cell
Cell: a = 3.369 Å, c = 119.269 Å
Mg ×3 at 0.6667 0.3333 0.9848
Te ×3 at 0.0000 0.0000 0.0953
Te ×3 at 0.3333 0.6667 0.8801
Te ×3 at 0.3333 0.6667 0.9113
Te ×3 at 0.0000 0.0000 0.0640
Mo ×3 at 0.3333 0.6667 0.9503
W ×3 at 0.6667 0.3333 0.8957
W ×3 at 0.0000 0.0000 0.0228
W ×3 at 0.6667 0.3333 0.0797
Se ×3 at 0.6667 0.3333 0.0090
Se ×3 at 0.6667 0.3333 0.0365
S ×3 at 0.6667 0.3333 0.9628
S ×3 at 0.6667 0.3333 0.9379
Volume 390.9 Å³ per formula unit, formation energy -434 kJ/mol

MgMo3WTe4Se2S2
Space group Cm (No. 8), 26 atoms in the conventional cell
Cell: a = 5.822 Å, b = 3.361 Å, c = 38.130 Å, β = 90.55 °
Mg ×2 at 0.2774 0.5000 0.2013
Te ×2 at 0.3155 0.5000 0.6987
Te ×2 at 0.2682 0.5000 0.0222
Te ×2 at 0.2743 0.5000 0.1198
Te ×2 at 0.3093 0.5000 0.6011
Mo ×2 at 0.4379 0.0000 0.0710
Mo ×2 at 0.1186 0.0000 0.3097
Mo ×2 at 0.1457 0.0000 0.6500
W ×2 at 0.3024 0.5000 0.4717
Se ×2 at 0.1330 0.0000 0.4287
Se ×2 at 0.1385 0.0000 0.5148
S ×2 at 0.2878 0.5000 0.3487
S ×2 at 0.2827 0.5000 0.2706
Volume 373.0 Å³ per formula unit, formation energy -554 kJ/mol

MgMo2WTe2Se2S2
Space group Cm (No. 8), 20 atoms in the conventional cell
Cell: a = 5.744 Å, b = 3.316 Å, c = 22.212 Å, β = 90.06 °
Mg ×2 at 0.8362 0.5000 0.1296
Te ×2 at 0.8313 0.5000 0.4414
Te ×2 at 0.8306 0.5000 0.2715
Mo ×2 at 0.1707 0.5000 0.9423
Mo ×2 at 0.8358 0.5000 0.6628
W ×2 at 0.1643 0.5000 0.3563
Se ×2 at 0.1688 0.5000 0.5884
Se ×2 at 0.1695 0.5000 0.7372
S ×2 at 0.8376 0.5000 0.0100
S ×2 at 0.8371 0.5000 0.8747
Volume 211.6 Å³ per formula unit, formation energy -475 kJ/mol

MgMoW3Te2Se4S2
Space group Cm (No. 8), 26 atoms in the conventional cell
Cell: a = 5.704 Å, b = 3.292 Å, c = 29.028 Å, β = 93.76 °
Mg ×2 at 0.9948 0.5000 0.1360
Te ×2 at 0.9630 0.5000 0.0294
Te ×2 at 0.4194 0.0000 0.8989
Mo ×2 at 0.2746 0.5000 0.9643
W ×2 at 0.1184 0.5000 0.5106
W ×2 at 0.3622 0.0000 0.7274
W ×2 at 0.2126 0.0000 0.2942
Se ×2 at 0.1763 0.5000 0.6699
Se ×2 at 0.0267 0.5000 0.2366
Se ×2 at 0.2148 0.5000 0.7849
Se ×2 at 0.0651 0.5000 0.3518
S ×2 at 0.3026 0.0000 0.5632
S ×2 at 0.2675 0.0000 0.4581
Volume 271.9 Å³ per formula unit, formation energy -652 kJ/mol
____________
-- end --

We live in a world of social media, dominated by the power of likes and shares. How do you contribute or rebel against it?
Well, being that a lot of my work comes by virtue of my social media presence, I certainly can’t say that I rebel against it. However, I feel that I’ve carved out my own path, and have steered away from a lot of the pitfalls that people seem to find; whether it be developing an ego, letting numbers define you, or letting social media impact upon relationships. For sure I can appreciate the importance and power of likes and shares, but what I appreciate most is a date with my girl, time with family, a night out with friends….that isn’t for show, hashtagged or shared with the world.
You’re an educated man. Do you ever worry that your social media presence will overshadow your academic background?
Not at all. My education and career outside of modeling and social media will always be paramount. Social media popularity comes and goes, and that’s just the way it is. My life and my social media persona are on two opposite ends of a spectrum. Most people don’t really care if I have a Master’s degree when they’re looking at a new post, just like my friends and family don’t care how many followers I have. I like having that distinction, and like that those lines don’t blur.
How does education contribute to your overall happiness?
I think having an education is extremely important, and whether you’re using your education directly or not, it comes out and becomes more valuable than most appreciate. I may not discuss statistics and psychological constructs on a daily basis, but I most certainly use and rely upon the experience and tools I picked up throughout my ten years of university. That being said, there are so many other important things and people in my life that contribute to my overall happiness. Education is just another piece of the pie.
Do you have any life philosophies that you are willing to share? Any unscientific theories about the world?
Laugh more. Oh and never fart in a wetsuit.